# Input
**Geometry and vibrations, computed (gas phase, Å, at the energy minimum)**

CC/C(=C(\N)Cl)c1cnsn1, C6H8ClN3S

Frequencies (harmonic, cm-1): 40, 78, 102, 123, 152, 221, 258, 290, 322, 346, 394, 417, 487, 516, 535, 604, 654, 704, 720, 752, 811, 828, 872, 900, 920, 990, 1068, 1096, 1135, 1205, 1234, 1285, 1297, 1342, 1357, 1410, 1415, 1499, 1506, 1513, 1518, 1639, 1690, 3020, 3042, 3102, 3119, 3132, 3252, 3563, 3675
Zero-point energy: 88.8 kcal/mol
Entropy at 298.15 K (vibrations below 60 cm^-1 counted as 60): 438.3 J/(mol K)
Rotational constants (GHz): 1.254, 0.619, 0.434

19
CC/C(=C(\N)Cl)c1cnsn1 C6H8ClN3S
H 0.531 2.998 0.990
C 0.138 -2.121 -0.789
C -0.837 0.159 1.265
Cl -0.456 1.165 2.620
H -2.437 -0.491 2.310
C -0.207 0.231 0.077
N 1.782 0.796 -1.149
H 1.217 -1.987 -0.827
C 0.886 1.154 -0.232
C 1.130 2.474 0.266
C -0.560 -0.777 -0.993
N 2.184 3.067 -0.260
H -1.644 -0.916 -1.031
S 2.831 2.021 -1.326
H -2.232 -1.238 0.820
H -0.273 -0.364 -1.958
H -0.118 -2.552 0.179
N -1.786 -0.791 1.604
H -0.148 -2.828 -1.566

CC/C(=C\C(C)(C)[C@@H]1C[C@@](CCO)(C(C)C)CO1)c1ccccc1, C22H34O2

Frequencies (harmonic, cm-1): 17, 28, 30, 49, 54, 72, 86, 91, 99, 134, 165, 190, 197, 208, 215, 230, 234, 244, 251, 253, 261, 271, 284, 304, 308, 339, 359, 367, 382, 392, 412, 423, 426, 456, 480, 495, 516, 543, 570, 592, 618, 624, 649, 664, 682, 711, 748, 769, 778, 794, 816, 842, 858, 873, 882, 907, 914, 925, 932, 940, 957, 967, 971, 983, 988, 993, 1004, 1006, 1017, 1022, 1034, 1047, 1054, 1062, 1069, 1093, 1098, 1104, 1114, 1122, 1126, 1129, 1158, 1172, 1182, 1198, 1200, 1211, 1247, 1250, 1262, 1273, 1281, 1284, 1307, 1312, 1315, 1318, 1344, 1354, 1358, 1360, 1373, 1383, 1391, 1400, 1402, 1407, 1408, 1412, 1419, 1426, 1427, 1450, 1476, 1476, 1489, 1491, 1494, 1498, 1502, 1504, 1505, 1510, 1513, 1515, 1517, 1521, 1523, 1529, 1534, 1622, 1648, 1690, 2964, 2990, 2997, 3024, 3026, 3034, 3035, 3038, 3038, 3041, 3067, 3067, 3077, 3090, 3107, 3107, 3109, 3111, 3112, 3115, 3116, 3116, 3118, 3120, 3122, 3128, 3131, 3162, 3174, 3178, 3188, 3195, 3207, 3726
Zero-point energy: 326.8 kcal/mol
Entropy at 298.15 K (vibrations below 60 cm^-1 counted as 60): 694.6 J/(mol K)
Rotational constants (GHz): 0.360, 0.133, 0.118

58
CC/C(=C\C(C)(C)[C@@H]1C[C@@](CCO)(C(C)C)CO1)c1ccccc1 C22H34O2
H 2.979 -0.393 1.500
H 4.819 -1.387 0.444
H -5.180 4.024 -2.398
H -1.115 1.239 -2.138
H 3.129 0.020 -0.763
C -1.052 -0.193 1.595
C 2.890 -1.285 -2.431
H 0.922 -4.978 0.264
H 2.922 -3.650 -0.027
C 0.901 -3.933 0.573
C 2.404 -1.326 1.445
H -2.098 0.692 3.277
H -2.036 1.864 -4.339
C -1.850 3.004 1.279
H -0.474 1.358 3.020
H 0.849 0.685 1.192
C -1.741 0.572 0.483
C -3.672 2.985 -3.517
C -1.732 -1.562 1.704
C -0.530 3.722 0.997
H 2.937 -2.112 1.973
H 3.584 -0.696 -3.030
H -2.665 3.719 1.164
C 1.956 -3.183 -0.233
H -4.266 3.396 -0.209
H 3.032 -2.331 -2.704
H -0.100 -3.555 0.343
H -1.971 -0.068 -0.364
O 1.114 -3.938 1.972
H -0.409 4.588 1.645
H -1.205 -2.207 2.406
H -1.787 -2.068 0.740
C 3.162 -1.061 -0.946
C -3.766 3.063 -1.108
H 5.306 -0.999 -1.202
C 0.722 -0.938 -0.212
H -1.878 2.664 2.308
C -2.013 1.840 -2.196
H -0.663 -0.247 3.705
H -0.059 -1.632 -0.521
H 4.690 -2.602 -0.828
C -4.288 3.416 -2.347
C -2.065 1.866 0.312
C 2.080 -1.665 -0.023
H -2.753 -1.430 2.063
H 0.929 -3.044 2.285
C -2.530 2.196 -3.437
C -2.625 2.262 -1.012
H 0.784 -0.158 -0.969
H 1.877 -0.998 -2.712
O 1.148 -1.130 2.087
C 0.415 -0.324 1.161
C -1.077 0.452 2.980
H 1.729 -3.372 -1.286
H 0.315 3.052 1.160
H -4.074 3.265 -4.479

# To do
Copy the lines before this from the one with "1.604" on.

# Result
N -1.786 -0.791 1.604
H -0.148 -2.828 -1.566

CC/C(=C\C(C)(C)[C@@H]1C[C@@](CCO)(C(C)C)CO1)c1ccccc1, C22H34O2

Frequencies (harmonic, cm-1): 17, 28, 30, 49, 54, 72, 86, 91, 99, 134, 165, 190, 197, 208, 215, 230, 234, 244, 251, 253, 261, 271, 284, 304, 308, 339, 359, 367, 382, 392, 412, 423, 426, 456, 480, 495, 516, 543, 570, 592, 618, 624, 649, 664, 682, 711, 748, 769, 778, 794, 816, 842, 858, 873, 882, 907, 914, 925, 932, 940, 957, 967, 971, 983, 988, 993, 1004, 1006, 1017, 1022, 1034, 1047, 1054, 1062, 1069, 1093, 1098, 1104, 1114, 1122, 1126, 1129, 1158, 1172, 1182, 1198, 1200, 1211, 1247, 1250, 1262, 1273, 1281, 1284, 1307, 1312, 1315, 1318, 1344, 1354, 1358, 1360, 1373, 1383, 1391, 1400, 1402, 1407, 1408, 1412, 1419, 1426, 1427, 1450, 1476, 1476, 1489, 1491, 1494, 1498, 1502, 1504, 1505, 1510, 1513, 1515, 1517, 1521, 1523, 1529, 1534, 1622, 1648, 1690, 2964, 2990, 2997, 3024, 3026, 3034, 3035, 3038, 3038, 3041, 3067, 3067, 3077, 3090, 3107, 3107, 3109, 3111, 3112, 3115, 3116, 3116, 3118, 3120, 3122, 3128, 3131, 3162, 3174, 3178, 3188, 3195, 3207, 3726
Zero-point energy: 326.8 kcal/mol
Entropy at 298.15 K (vibrations below 60 cm^-1 counted as 60): 694.6 J/(mol K)
Rotational constants (GHz): 0.360, 0.133, 0.118

58
CC/C(=C\C(C)(C)[C@@H]1C[C@@](CCO)(C(C)C)CO1)c1ccccc1 C22H34O2
H 2.979 -0.393 1.500
H 4.819 -1.387 0.444
H -5.180 4.024 -2.398
H -1.115 1.239 -2.138
H 3.129 0.020 -0.763
C -1.052 -0.193 1.595
C 2.890 -1.285 -2.431
H 0.922 -4.978 0.264
H 2.922 -3.650 -0.027
C 0.901 -3.933 0.573
C 2.404 -1.326 1.445
H -2.098 0.692 3.277
H -2.036 1.864 -4.339
C -1.850 3.004 1.279
H -0.474 1.358 3.020
H 0.849 0.685 1.192
C -1.741 0.572 0.483
C -3.672 2.985 -3.517
C -1.732 -1.562 1.704
C -0.530 3.722 0.997
H 2.937 -2.112 1.973
H 3.584 -0.696 -3.030
H -2.665 3.719 1.164
C 1.956 -3.183 -0.233
H -4.266 3.396 -0.209
H 3.032 -2.331 -2.704
H -0.100 -3.555 0.343
H -1.971 -0.068 -0.364
O 1.114 -3.938 1.972
H -0.409 4.588 1.645
H -1.205 -2.207 2.406
H -1.787 -2.068 0.740
C 3.162 -1.061 -0.946
C -3.766 3.063 -1.108
H 5.306 -0.999 -1.202
C 0.722 -0.938 -0.212
H -1.878 2.664 2.308
C -2.013 1.840 -2.196
H -0.663 -0.247 3.705
H -0.059 -1.632 -0.521
H 4.690 -2.602 -0.828
C -4.288 3.416 -2.347
C -2.065 1.866 0.312
C 2.080 -1.665 -0.023
H -2.753 -1.430 2.063
H 0.929 -3.044 2.285
C -2.530 2.196 -3.437
C -2.625 2.262 -1.012
H 0.784 -0.158 -0.969
H 1.877 -0.998 -2.712
O 1.148 -1.130 2.087
C 0.415 -0.324 1.161
C -1.077 0.452 2.980
H 1.729 -3.372 -1.286
H 0.315 3.052 1.160
H -4.074 3.265 -4.479

How to Catch a Swarm
Simple, catch the Queen
Without a doubt the most important guarantee of successful swarm capture is to catch the queen. Catch the queen and you catch the swarm.
But let’s backtrack as there are few things to do before you get to the queen.
Queen in a queen-clip
For starters you will need a queen-clip, a small hair clip-like device used to cage the queen with gaps big enough for worker bees to get in to feed and groom her but gaps too small for her to escape. These are available from most beekeeping suppliers and only cost a few dollars. It’s always good to get a few, I’m not the only one to have trodden on one in all of the excitement of the swarm catch, or lost one in the process of climbing a tree to get to a swarm. Make sure you have at least one backup!
You might also want to have your smoker lit and on hand. This is only in case of an emergency, your smoker is NOT used in catching a swarm. DO NOT smoke a swarm.
It’s important to know that a swarm of bees is generally very gentle. Bees in Australia are not known to be aggressive, however they can be defensive. They will defend their home from anything they perceive to be a threat and some colonies will do this with a lot more vigour than others. A swarm is by contrast, homeless (or on their way to a new home) and therefore have nothing to defend and as a result tend to be quite docile.
There are a few methods used for catching a swarm including shaking them straight into the box, scooping them off a structure into the box or cutting a branch and lowering that into the box. But even if you get that swarm in the box, if the queen or the colony decides that they don’t like the new home on offer, there is no guarantee that they will hang around. This is why I think catching the queen is central to success.
So, how do you go about catching the queen?
My favourite method, I call The White Sheet Method, is to shake the whole swarm onto a white sheet and make them march up into the catch-box (usually a standard or nucleus hive). As they spread out, I start looking for the queen.
The White Sheet Method
Making the colony march like this is a bit like a magic trick and is just as awesome as seeing the airborne swarm. I’m not sure why, but bees will always walk up hill in this situation, so it’s important to have the catch-box elevated. I often drape the white sheet over a milk crate and mount the catch-box on the crate. This method can be just as effective using the slope of the ground if it is steep enough.
Once you have your catch-box and sheet setup, it’s time to get the swarm onto the sheet. Depending on the situation, you might be able to setup the sheet and catch-box directly under the swarm and shake them straight down onto the sheet. I wouldn’t recommend doing this if the swarm is more than 180cm off the ground and it is important that there are no obstacles so that it is a straight drop onto the sheet.
If the swarm is on a branch and this is small enough to cut, you can then carry the branch and all to the white sheet. Alternatively, you may need to shake or scoop the swarm into a bucket before tipping them out and onto the sheet. What ever method is used, it’s important to try to get the entire population of the swam onto the sheet as efficiently as possible.
Think about were the queen might be. Remember she landed first and the rest of the swarm clustered around her, so she is very likely in the centre of the cluster, possibly still clinging to the branch or structure, especially if the swarm has only just landed. Take extra care if you need to scoop the swarm, and if you are shaking them, make sure you shake every last one as the queen might well be in those last few on the branch.
Once you have all of the bees on the sheet they will start spreading out quite quickly. Some will already be heading up hill and into the box. Others will take a little time to orientate and start heading that way. Make sure you have your queen clip in hand, this is the time to start search for the queen.
Begin looking closest to the catch-box as you don’t want her walking inside before you can cage her. Then start scanning further out. Concentrate and try not to panic, they are all on the move but it’s amazing how obvious the queen will be when you finally spot her - don’t give up! I find that she tends to move a little differently than the other bees, with a bit of a waddle, quite often with her wings spread out a little, almost like she is trying to keep her balance. Finally, don’t forget that there are likely to be drones in amongst the swarm which can be a bit distracting as they are always a similar size to the queen.
Once you spot her, try not to get her in the clip too quickly because you don’t want to damage her. Watch her closely and gently try to get the clip around her without getting her caught in any of the moving parts. You will probably end up with extra bees inside the clip too, don’t worry about them as they can get out. I find its best to keep scanning the spot were you caged her, just in case she slipped out. Do this for a few seconds before you look into the clip to make sure she is in there. If she is, congratulations, you have captured the swarm!
Now you can place the queen clip inside the catch-box and you can be confident that all of the other bees will move in to join her. Another word of warning here, the queen-clip can easily be open with the slightest bump and the queen can escape in a flash. Don’t carry it by the two wings used to open it and if you can, put a small rubber band around it to prevent it opening accidentally.
I usually place the queen-clip between the two central frames inside the catch box. If you are using a temporary catch-box, like a cardboard box with no frames, attach the queen-clip to a twiggy branch and put that inside the box (this will also give the rest of the swarm something to cling to and spread out so they don’t over heat). To hasten the process, scoop some of the bees onto of the queen so they know were she is. They will immediately start fanning their Nasonov glands to alert the rest of the swarm to the location of the queen. This will create a domino-effect with more and more bees releasing the beautiful lemon grass scent of Nasonov pheromone. From here the rest of the swarm will start to rapidly move into the box.
It’s best to wait until night fall to move the catch-box to its permanent new home. Once in place, I generally leave the queen inside the queen-clip for at least 72 hours. This will give the colony time to start building comb and put down their roots and they are highly unlikely to abscond.
The bonus to come out of a swarm is that they are generally in comb building mode and will draw out many frames of foundation within a week or so. I usually help them out by giving them all the sugar syrup they can consume during this period, usually about 10 litres in the first 7 days. I should note here that I only ever feed sugar syrup to swarms and I do it inside the hive so that it can not be accessed by other colonies with the risk of spreading disease or adulterating their honey.
Like every aspect of beekeeping there are multiple opinions and I’m sure every beekeeper will have a different method for catching swarms, but its hard to argue that the white-sheet method doesn’t add a bit of extra theatre to the process, another reason why I love to use this method.
Every day is a learning experience, so here is just one more thing to be aware of: A swarm can have more than one queen - and that can complicate matters, so I’ll leave that for another post.